Copy the lines below exactly.

'''
## Relaxed crystal structure (calculated, ±0.03 eV per atom)

Li4Ni3V3W2O16
Space group Cm (No. 8), 56 atoms in the conventional cell
Cell: a = 10.073 Å, b = 5.876 Å, c = 9.548 Å, β = 90.19 °
Li ×2 at 0.6650 0.0000 0.0958; neighbours 4 O at 1.90–1.98 Å
Li ×2 at 0.0063 0.0000 0.0136; neighbours 4 O at 1.81–2.01 Å
Li ×2 at 0.9982 0.0000 0.5112; neighbours 4 O at 1.80–2.01 Å
Li ×2 at 0.3319 0.0000 0.5955; neighbours 4 O at 1.94–1.96 Å
V ×4 at 0.5937 0.2435 0.7802; neighbours 6 O at 1.92–2.18 Å, 1 V at 2.86 Å
V ×2 at 0.1755 0.0000 0.2730; neighbours 6 O at 1.81–2.20 Å
Ni ×2 at 0.8287 0.0000 0.7873; neighbours 6 O at 1.95–2.14 Å
Ni ×4 at 0.4104 0.2446 0.2879; neighbours 6 O at 1.97–2.13 Å
W ×2 at 0.6645 0.0000 0.5053; neighbours 6 O at 1.84–2.05 Å
W ×2 at 0.3441 0.0000 0.0077; neighbours 6 O at 1.84–2.07 Å
O ×4 at 0.5867 0.2410 0.4108; neighbours 1 W at 1.85 Å, 1 Li at 2.01 Å, 1 Ni at 2.13 Å, 1 V at 2.20 Å
O ×2 at 0.5205 0.0000 0.6487; neighbours 1 Li at 1.96 Å, 1 W at 2.00 Å, 2 V at 2.04 Å
O ×2 at 0.6587 0.0000 0.8968; neighbours 1 Li at 1.90 Å, 2 V at 1.93 Å, 1 Ni at 2.01 Å
O ×2 at 0.0031 0.0000 0.6995; neighbours 1 Li at 1.80 Å, 2 V at 1.92 Å, 1 Ni at 1.95 Å
O ×2 at 0.0075 0.0000 0.2029; neighbours 1 Li at 1.81 Å, 1 V at 1.82 Å, 2 Ni at 1.97 Å
O ×4 at 0.7385 0.2223 0.6508; neighbours 1 V at 1.92 Å, 1 Li at 1.96 Å, 1 W at 2.05 Å, 1 Ni at 2.05 Å
O ×2 at 0.1789 0.0000 0.9087; neighbours 1 W at 1.91 Å, 1 Li at 2.01 Å, 2 V at 2.12 Å
O ×2 at 0.8264 0.0000 0.4156; neighbours 1 W at 1.84 Å, 1 Li at 1.95 Å, 2 Ni at 2.11 Å
O ×4 at 0.2525 0.2156 0.1490; neighbours 1 V at 1.90 Å, 1 Li at 1.96 Å, 1 W at 2.07 Å, 1 Ni at 2.07 Å
O ×2 at 0.3138 0.0000 0.3937; neighbours 1 V at 1.81 Å, 1 Li at 1.94 Å, 2 Ni at 2.01 Å
O ×4 at 0.4184 0.2423 0.9139; neighbours 1 W at 1.84 Å, 1 Li at 1.99 Å, 1 Ni at 2.14 Å, 1 V at 2.18 Å
O ×2 at 0.4762 0.0000 0.1515; neighbours 1 W at 1.91 Å, 1 Li at 1.98 Å, 2 Ni at 2.05 Å
Volume 282.5 Å³ per formula unit, formation energy -60.61 eV per formula unit

## Relaxed crystal structures (±0.05 eV per atom)

Li4Ni3WO8
Space group R-3m (No. 166), 48 atoms in the conventional cell
Cell: a = 5.899 Å, c = 14.305 Å
Li ×3 at 0.3333 0.6667 0.1667
Li ×9 at 0.8333 0.6667 0.1667
Ni ×9 at 0.5000 0.0000 0.0000
W ×3 at 0.6667 0.3333 0.3333
O ×6 at 0.3333 0.6667 0.4072
O ×18 at 0.1539 0.3077 0.0784
Volume 143.7 Å³ per formula unit, formation energy -30.27 eV per formula unit

---

Li9Ni2YO8
Space group Pnma (No. 62), 80 atoms in the conventional cell
Cell: a = 15.910 Å, b = 6.374 Å, c = 7.629 Å
Li ×8 at 0.5680 0.4943 0.0444
Li ×4 at 0.6486 0.2500 0.8740
Li ×8 at 0.6288 0.4980 0.6378
Li ×4 at 0.6430 0.7500 0.8586
Li ×4 at 0.6961 0.2500 0.3382
Li ×8 at 0.7083 0.0038 0.0946
Y ×4 at 0.5201 0.7500 0.3232
Ni ×4 at 0.5308 0.2500 0.2882
Ni ×4 at 0.7011 0.7500 0.3466
O ×8 at 0.5343 0.5132 0.8128
O ×4 at 0.5949 0.2500 0.5047
O ×4 at 0.6306 0.2500 0.1197
O ×4 at 0.6305 0.7500 0.1260
O ×4 at 0.6152 0.7500 0.5243
O ×8 at 0.7226 0.0082 0.8180
Volume 193.4 Å³ per formula unit, formation energy -40.70 eV per formula unit

---

Li2Ni12P7
Space group P-6 (No. 174), 21 atoms in the conventional cell
Cell: a = 9.002 Å, c = 3.495 Å
Li ×1 at 0.0000 0.0000 0.0000
Li ×1 at 0.3333 0.6667 0.5000
Ni ×3 at 0.1015 0.3937 0.0000
Ni ×3 at 0.8251 0.6097 0.0000
Ni ×3 at 0.0495 0.7681 0.5000
Ni ×3 at 0.8874 0.4267 0.5000
P ×1 at 0.6667 0.3333 0.0000
P ×3 at 0.0850 0.6271 0.0000
P ×3 at 0.7890 0.7490 0.5000
'''

## Relaxed crystal structure (calculated, ±0.03 eV per atom)

Li4Ni3V3W2O16
Space group Cm (No. 8), 56 atoms in the conventional cell
Cell: a = 10.073 Å, b = 5.876 Å, c = 9.548 Å, β = 90.19 °
Li ×2 at 0.6650 0.0000 0.0958; neighbours 4 O at 1.90–1.98 Å
Li ×2 at 0.0063 0.0000 0.0136; neighbours 4 O at 1.81–2.01 Å
Li ×2 at 0.9982 0.0000 0.5112; neighbours 4 O at 1.80–2.01 Å
Li ×2 at 0.3319 0.0000 0.5955; neighbours 4 O at 1.94–1.96 Å
V ×4 at 0.5937 0.2435 0.7802; neighbours 6 O at 1.92–2.18 Å, 1 V at 2.86 Å
V ×2 at 0.1755 0.0000 0.2730; neighbours 6 O at 1.81–2.20 Å
Ni ×2 at 0.8287 0.0000 0.7873; neighbours 6 O at 1.95–2.14 Å
Ni ×4 at 0.4104 0.2446 0.2879; neighbours 6 O at 1.97–2.13 Å
W ×2 at 0.6645 0.0000 0.5053; neighbours 6 O at 1.84–2.05 Å
W ×2 at 0.3441 0.0000 0.0077; neighbours 6 O at 1.84–2.07 Å
O ×4 at 0.5867 0.2410 0.4108; neighbours 1 W at 1.85 Å, 1 Li at 2.01 Å, 1 Ni at 2.13 Å, 1 V at 2.20 Å
O ×2 at 0.5205 0.0000 0.6487; neighbours 1 Li at 1.96 Å, 1 W at 2.00 Å, 2 V at 2.04 Å
O ×2 at 0.6587 0.0000 0.8968; neighbours 1 Li at 1.90 Å, 2 V at 1.93 Å, 1 Ni at 2.01 Å
O ×2 at 0.0031 0.0000 0.6995; neighbours 1 Li at 1.80 Å, 2 V at 1.92 Å, 1 Ni at 1.95 Å
O ×2 at 0.0075 0.0000 0.2029; neighbours 1 Li at 1.81 Å, 1 V at 1.82 Å, 2 Ni at 1.97 Å
O ×4 at 0.7385 0.2223 0.6508; neighbours 1 V at 1.92 Å, 1 Li at 1.96 Å, 1 W at 2.05 Å, 1 Ni at 2.05 Å
O ×2 at 0.1789 0.0000 0.9087; neighbours 1 W at 1.91 Å, 1 Li at 2.01 Å, 2 V at 2.12 Å
O ×2 at 0.8264 0.0000 0.4156; neighbours 1 W at 1.84 Å, 1 Li at 1.95 Å, 2 Ni at 2.11 Å
O ×4 at 0.2525 0.2156 0.1490; neighbours 1 V at 1.90 Å, 1 Li at 1.96 Å, 1 W at 2.07 Å, 1 Ni at 2.07 Å
O ×2 at 0.3138 0.0000 0.3937; neighbours 1 V at 1.81 Å, 1 Li at 1.94 Å, 2 Ni at 2.01 Å
O ×4 at 0.4184 0.2423 0.9139; neighbours 1 W at 1.84 Å, 1 Li at 1.99 Å, 1 Ni at 2.14 Å, 1 V at 2.18 Å
O ×2 at 0.4762 0.0000 0.1515; neighbours 1 W at 1.91 Å, 1 Li at 1.98 Å, 2 Ni at 2.05 Å
Volume 282.5 Å³ per formula unit, formation energy -60.61 eV per formula unit

## Relaxed crystal structures (±0.05 eV per atom)

Li4Ni3WO8
Space group R-3m (No. 166), 48 atoms in the conventional cell
Cell: a = 5.899 Å, c = 14.305 Å
Li ×3 at 0.3333 0.6667 0.1667
Li ×9 at 0.8333 0.6667 0.1667
Ni ×9 at 0.5000 0.0000 0.0000
W ×3 at 0.6667 0.3333 0.3333
O ×6 at 0.3333 0.6667 0.4072
O ×18 at 0.1539 0.3077 0.0784
Volume 143.7 Å³ per formula unit, formation energy -30.27 eV per formula unit

---

Li9Ni2YO8
Space group Pnma (No. 62), 80 atoms in the conventional cell
Cell: a = 15.910 Å, b = 6.374 Å, c = 7.629 Å
Li ×8 at 0.5680 0.4943 0.0444
Li ×4 at 0.6486 0.2500 0.8740
Li ×8 at 0.6288 0.4980 0.6378
Li ×4 at 0.6430 0.7500 0.8586
Li ×4 at 0.6961 0.2500 0.3382
Li ×8 at 0.7083 0.0038 0.0946
Y ×4 at 0.5201 0.7500 0.3232
Ni ×4 at 0.5308 0.2500 0.2882
Ni ×4 at 0.7011 0.7500 0.3466
O ×8 at 0.5343 0.5132 0.8128
O ×4 at 0.5949 0.2500 0.5047
O ×4 at 0.6306 0.2500 0.1197
O ×4 at 0.6305 0.7500 0.1260
O ×4 at 0.6152 0.7500 0.5243
O ×8 at 0.7226 0.0082 0.8180
Volume 193.4 Å³ per formula unit, formation energy -40.70 eV per formula unit

---

Li2Ni12P7
Space group P-6 (No. 174), 21 atoms in the conventional cell
Cell: a = 9.002 Å, c = 3.495 Å
Li ×1 at 0.0000 0.0000 0.0000
Li ×1 at 0.3333 0.6667 0.5000
Ni ×3 at 0.1015 0.3937 0.0000
Ni ×3 at 0.8251 0.6097 0.0000
Ni ×3 at 0.0495 0.7681 0.5000
Ni ×3 at 0.8874 0.4267 0.5000
P ×1 at 0.6667 0.3333 0.0000
P ×3 at 0.0850 0.6271 0.0000
P ×3 at 0.7890 0.7490 0.5000